AWS Startups Blog
Scaling Down your Infrastructure Part 2: Databases
Post by Mathew Rowlands, AWS Senior Solutions Architect and Antoine Brochet, AWS Senior Business Development Manager
We started on April 7th 2020 a series of blog posts to help startups downscale their infrastructure and reduce their AWS spend during business slowdowns. We focused on analyzing your AWS usage with the AWS Cost Explorer, reducing your compute footprint through the right-sizing of your Amazon EC2 instances, and optimize your data storage on Amazon S3, Amazon EBS and Amazon EFS. If you missed it, feel free to give it a read (7 minutes read).
In this second installment, we are looking into cost optimization techniques for your databases, on the popular engines we see you using the most, whether it’s in an analytical or transactional style, or if it’s relational, document, key value or time series in nature.
Pasted in at this point: calculated results
=====
Crystal structures (calculated, ±0.03 eV/atom)

Pb2YSbO6
Space group C2/c (No. 15), 40 atoms in the conventional cell
Cell: a = 10.177 Å, b = 5.805 Å, c = 10.121 Å, β = 108.40 °
Y ×4; neighbours 6 O at 2.20–2.28 Å
Sb ×4; neighbours 6 O at 1.98 Å
Pb ×8; neighbours 7 O at 2.41–3.09 Å
O ×8; neighbours 1 Sb at 1.99 Å, 1 Y at 2.24 Å, 2 Pb at 2.45–2.66 Å
O ×8; neighbours 1 Sb at 1.98 Å, 1 Y at 2.28 Å, 2 Pb at 2.41–2.86 Å
O ×8; neighbours 1 Sb at 1.98 Å, 1 Y at 2.20 Å, 3 Pb at 2.44–3.09 Å
Volume 141.8 Å³ per formula unit, formation energy -2.075 eV/atom

MgMn2Bi2V2O10
Space group P-1 (No. 2), 17 atoms in the conventional cell
Cell: a = 5.309 Å, b = 7.158 Å, c = 7.492 Å, α = 112.91 °, β = 110.17 °, γ = 95.16 °
Mg ×1; neighbours 6 O at 2.00–2.17 Å
Mn ×2; neighbours 6 O at 2.08–2.32 Å
V ×2; neighbours 4 O at 1.71–1.92 Å
Bi ×2; neighbours 5 O at 2.08–2.53 Å
O ×2; neighbours 1 V at 1.77 Å, 1 Mn at 2.18 Å, 1 Bi at 2.25 Å
O ×2; neighbours 1 V at 1.92 Å, 1 Mg at 2.00 Å, 1 Bi at 2.28 Å, 1 Mn at 2.32 Å
O ×2; neighbours 1 V at 1.71 Å, 1 Mg at 2.17 Å, 1 Mn at 2.25 Å
O ×2; neighbours 2 Bi at 2.08–2.30 Å, 2 Mn at 2.12–2.24 Å
O ×2; neighbours 1 V at 1.88 Å, 1 Mg at 2.06 Å, 1 Mn at 2.08 Å, 1 Bi at 2.53 Å
Volume 237.8 Å³ per formula unit, formation energy -1.898 eV/atom

SbO2
Space group Pnna (No. 52), 24 atoms in the conventional cell
Cell: a = 5.460 Å, b = 11.759 Å, c = 4.793 Å
Sb ×4; neighbours 4 O at 2.02–2.22 Å
Sb ×4; neighbours 6 O at 1.94–2.01 Å
O ×8; neighbours 3 Sb at 2.01–2.22 Å
O ×8; neighbours 2 Sb at 1.94–1.96 Å
Volume 38.5 Å³ per formula unit, formation energy -1.585 eV/atom
=====
Always Be Right-sizing
In the first post of this series we introduced the concept of rightsizing, and that is as true for data as it is for compute and storage, so let’s start where we left off and look into Cost Optimization for Amazon RDS.
First, make sure you are using the right instance size for your purposes, in the right instance family. For this, you can check the Freeable Memory and the CPU Utilization metrics. You can find these by going on the Database menu of your RDS Console, selecting your instance from the list (you may have to change your region if you can’t see the databases you expect to), and then opening the monitoring tab. You can go back 2 weeks in the Monitoring console, which s is enough data to make a decision when you have consistent, predictable traffic. Finally, check that you are on the latest version of an instance type, because the newer versions usually come with a better performance to cost ratio. For example, the newer memory optimized R5 instances deliver a 10% price per GiB improvement and a ~20% increased CPU performance over the previous generation R4.
Next, if you have Database Instances deployed using Provisioned IOPS, please make sure those settings are still valid, and adjust as needed, by looking at the Read IOPS and Write IOPS metrics for your instances following the same path as explained above.

Unrelated to the piece above, numbers from a calculation:
=====
Relaxed crystal structures (computed, ±0.05 eV/atom)

Ce4MnSe6O
Space group P6_3mc (No. 186), 24 atoms in the conventional cell
Cell: a = 9.620 Å, c = 6.995 Å
Ce ×2 at 0.3333 0.6667 0.2097; neighbours 1 O at 2.35 Å, 9 Se at 2.94–3.66 Å
Ce ×6 at 0.7999 0.2001 0.1613; neighbours 1 O at 2.36 Å, 7 Se at 3.01–3.26 Å
Mn ×2 at 0.0000 0.0000 0.4919; neighbours 6 Se at 2.66–2.84 Å
Se ×6 at 0.8727 0.7454 0.7615; neighbours 2 Mn at 2.66–2.84 Å, 4 Ce at 3.01–3.45 Å
Se ×6 at 0.4705 0.9409 0.9457; neighbours 6 Ce at 2.94–3.66 Å
O ×2 at 0.3333 0.6667 0.5457; neighbours 4 Ce at 2.35 Å
Volume 280.3 Å³ per formula unit, formation energy -2.286 eV/atom

Ce2Mn2Se2O3
Space group I4/mmm (No. 139), 18 atoms in the conventional cell
Cell: a = 4.095 Å, c = 18.597 Å
Ce ×4 at 0.0000 0.0000 0.3129; neighbours 4 O at 2.36 Å, 5 Se at 3.30–3.92 Å
Mn ×4 at 0.5000 0.0000 0.5000; neighbours 2 O at 2.05 Å, 4 Se at 2.79 Å
Se ×4 at 0.5000 0.5000 0.3981; neighbours 4 Mn at 2.79 Å, 5 Ce at 3.30–3.92 Å
O ×4 at 0.5000 0.0000 0.2500; neighbours 4 Ce at 2.36 Å
O ×2 at 0.5000 0.5000 0.0000; neighbours 4 Mn at 2.05 Å
Volume 156.0 Å³ per formula unit, formation energy -2.559 eV/atom

Sr2CeMn3O9
Space group C2/m (No. 12), 60 atoms in the conventional cell
Cell: a = 9.348 Å, b = 5.390 Å, c = 13.234 Å, β = 90.63 °
Sr ×4 at 0.1649 0.0000 0.5820; neighbours 12 O at 2.50–3.03 Å
Sr ×4 at 0.3321 0.5000 0.9171; neighbours 12 O at 2.51–2.95 Å
Ce ×4 at 0.0064 0.5000 0.2498; neighbours 12 O at 2.43–2.91 Å
Mn ×4 at 0.1669 0.0000 0.3342; neighbours 6 O at 1.90–1.93 Å
Mn ×2 at 0.5000 0.0000 0.0000; neighbours 6 O at 1.91–1.94 Å
Mn ×2 at 0.5000 0.0000 0.5000; neighbours 6 O at 1.93 Å
Mn ×4 at 0.1664 0.0000 0.8339; neighbours 6 O at 1.90–1.93 Å
O ×8 at 0.0970 0.7464 0.4206; neighbours 2 Mn at 1.90–1.93 Å, 3 Sr at 2.59–2.80 Å, 1 Ce at 2.75 Å
O ×8 at 0.2682 0.2460 0.7569; neighbours 2 Mn at 1.93 Å, 2 Ce at 2.49–2.91 Å, 2 Sr at 2.59–2.83 Å
O ×8 at 0.4326 0.7562 0.0958; neighbours 2 Mn at 1.91–1.94 Å, 1 Ce at 2.52 Å, 3 Sr at 2.60–2.89 Å
O ×4 at 0.3524 0.0000 0.3967; neighbours 2 Mn at 1.91–1.93 Å, 1 Ce at 2.43 Å, 3 Sr at 2.71–3.03 Å
O ×4 at 0.0136 0.0000 0.7363; neighbours 2 Mn at 1.92 Å, 2 Sr at 2.50–2.95 Å, 2 Ce at 2.71 Å
O ×4 at 0.1790 0.5000 0.0717; neighbours 2 Mn at 1.90 Å, 3 Sr at 2.51–2.70 Å, 1 Ce at 2.87 Å
Volume 166.7 Å³ per formula unit, formation energy -2.724 eV/atom

Ce2MnPd3Si4
Space group P-4m2 (No. 115), 10 atoms in the conventional cell
Cell: a = 4.149 Å, c = 10.180 Å
Ce ×2 at 0.5000 0.0000 0.7483; neighbours 9 Si at 3.15–3.83 Å, 6 Pd at 3.27–3.30 Å, 2 Mn at 3.30 Å, 4 Ce at 4.15 Å
Mn ×1 at 0.5000 0.5000 0.0000; neighbours 4 Si at 2.51 Å, 4 Pd at 2.93 Å, 4 Ce at 3.30 Å
Si ×2 at 0.0000 0.5000 0.8615; neighbours 1 Si at 2.38 Å, 2 Mn at 2.51 Å, 2 Pd at 2.51 Å, 4 Ce at 3.15 Å
Si ×2 at 0.5000 0.0000 0.3726; neighbours 1 Si at 2.38 Å, 4 Pd at 2.45 Å, 5 Ce at 3.18–3.83 Å
Pd ×1 at 0.0000 0.0000 0.5000; neighbours 4 Si at 2.45 Å, 4 Pd at 2.93 Å, 4 Ce at 3.27 Å
Pd ×1 at 0.0000 0.0000 0.0000; neighbours 4 Si at 2.51 Å, 4 Mn at 2.93 Å, 4 Ce at 3.30 Å
Pd ×1 at 0.5000 0.5000 0.5000; neighbours 4 Si at 2.45 Å, 4 Pd at 2.93 Å, 4 Ce at 3.27 Å
Volume 175.3 Å³ per formula unit, formation energy -0.900 eV/atom

Ce6MnSb15
Space group Imm2 (No. 44), 44 atoms in the conventional cell
Cell: a = 4.259 Å, b = 19.536 Å, c = 15.074 Å
Ce ×4 at 0.0000 0.6794 0.0765; neighbours 10 Sb at 3.21–3.79 Å, 4 Ce at 4.18–4.26 Å
=====
The monitoring tab in your Amazon RDS console helps understanding your database usage and practice right-sizing
For Amazon RDS and Amazon Aurora, Performance Insights gives you extra visibility, and comes with a free tier offering 7 days of data retention (the default), which is enough data to make a sizing decision when you have predictable, consistent daily traffic patterns. You can enable and disable the Performance Insights service from the RDS console, by selecting each instance in a cluster and selecting Modify. Once you have enabled the service, and collected enough data, select ‘Performance Insights’ from the left hand menu in the RDS console, choose an instance, and check the ‘Database load’ metric.

Performance Insights helps to detect performance problems with an easy-to-understand dashboard
In the graph above, the dotted line represents the number of CPU’s in your instance. In this case you can see that only one core is being used for the traffic generated by my lock generating load test, and if this was real traffic, there would be an opportunity to down size to a smaller instance.
Scheduling and retiring instances
It is really quick to stand up a new Database, whether it’s for a PoC, or for production. De-commissioning one that has been in use for a while can be a more nervy business, though, in case there are any consumers lurking in the darker corners of your infrastructure that have been missed as part of a decom process.. Here the Amazon RDS Idle DB Instances check, part of the Trusted Advisor service, can give you the visibility into utilization, allowing you to turn off any RDS instance that hasn’t had a connection in the last 7 days. There is a similar Underutilized Redshift clusters check, too.
If you are not on Business or Enterprise support, you can check one cluster at a time via the AWS RDS Console. Select Databases from the left hand menu, choose your instance from the list, and then flip to the Monitoring tab and check the DB Connections (Count) metric, going back as far as the last 2 weeks.

Checking the DB Connections Counts helps identifying idle databases instances.
If you have a predictable, periodic usage such as a reporting cluster, but can’t go to a full serverless solution, then consider shutting down your clusters when they are not being used. Both Amazon Aurora and Amazon RDS clusters can be stopped and started, for up to 7 days, after which they are automatically re-started. This can be scheduled by a Lambda and CloudWatch scheduled event combination, and the start and stop DB Instance API calls. For Amazon Redshift customers, please see this blog article, introducing the new Pause and Resume cluster actions.
If it’s not working hard, change the model
Let’s look into engine specifics optimizations. Before jumping into it, this could be a good time to weigh all of these options through the lens of their pricing models. When you are building something quickly, it’s hard not to reach for the tried and trusted, and fire up an Aurora instance of MySQL or similar, and get building.
However, we also recommend evaluating Document Databases for a number of reasons. Firstly, because they scale dynamically, with you, at high volume. Secondly, because Document Databases that have a throughput based pricing (e.g. Amazon DynamoDB or Amazon Keyspaces) are incredibly cost efficient in a production setting at low volume. Thirdly, because these are fully managed, serverless and highly available databases, leaving you no infrastructure to manage.
Adopt a Serverless solution
If your data fits in a key/value or document model, look at growing with Amazon DynamoDB or Amazon Keyspaces. As an example, for a 20GB database, you would have to make about 30 million eventually consistent reads and writes (assuming a generic read / write ratio of 80:20) a month before you have spent as much as launching a single db.t3.small general purpose OnDemand MySQL Aurora instance, with matching 20GB backups enabled. Network costs are the same across the services.
Aurora Serverless is ideal for Development and Staging environments, infrequently used applications like back office reporting or rarely used but important features of your offering. It is also a great choice forunpredictable workloads with no daily or weekly pattern you can scale horizontally into. If your data is relational, and fits into one of those usage patterns, make the move to Aurora Serverless for MySQL or PostgreSQL, and pay per second of actual usage, rather than run time.
Preparation through separation
We mentioned that Document Databases scale horizontally really well, but there are options with relational databases too. It is always a good practice to review and right size your cloud resources. This enables you to to find the best fit by scaling vertically as an ongoing process as you evolve.d. Horizontal scaling is also an option, with RDS supporting up to 5 read replicas, and Aurora supporting up to 15 read replicas, providing a lot of runway before you need to reach for a sharding solution. This functionality has a pre-requisite on having separate read and write connection strings defined, and using them correctly in your application code, and can be made more elegant by using DNS, and creating a read and write entry. As we mentioned before, the majority of online applications are read heavy, around the 80:20 read / write ratio. This means that you can use Aurora Auto Scaling to perhaps drop to one master read and write instance overnight, reserve that baseline capacity, and as traffic grows during the day, launch more read replicas to handle the uptick, rather than having a big instance that is under utilized at times. For a comparison between multi-az, multi-region and read replica deployments, please see this document.
Unrelated to the text above, a table of results:
~~~
## Relaxed crystal structures (calculated, ±0.03 eV per atom)

Na3Cr2P3S12
Space group P2_1/c (No. 14), 80 atoms in the conventional cell
Cell: a = 9.688 Å, b = 11.020 Å, c = 19.211 Å, β = 116.34 °
Na ×4 at 0.1937 0.3733 0.6962; neighbours 6 S at 2.83–3.27 Å
Na ×4 at 0.3041 0.4215 0.3492; neighbours 6 S at 2.83–3.34 Å
Na ×4 at 0.2982 0.4097 0.0505; neighbours 5 S at 2.87–3.00 Å
Cr ×4 at 0.2144 0.7722 0.2879; neighbours 6 S at 2.37–2.45 Å
Cr ×4 at 0.8009 0.2793 0.4011; neighbours 6 S at 2.37–2.47 Å
P ×4 at 0.4721 0.6295 0.7502; neighbours 4 S at 2.00–2.09 Å
P ×4 at 0.2164 0.7571 0.9452; neighbours 4 S at 2.03–2.05 Å
P ×4 at 0.0638 0.3165 0.8642; neighbours 4 S at 1.98–2.10 Å
S ×4 at 0.3745 0.9511 0.1430; neighbours 1 P at 2.05 Å, 1 Cr at 2.43 Å, 2 Na at 3.07 Å
S ×4 at 0.9630 0.3939 0.7559; neighbours 1 P at 2.05 Å, 1 Cr at 2.39 Å, 2 Na at 2.94–3.20 Å
S ×4 at 0.7020 0.8681 0.2995; neighbours 1 P at 2.00 Å, 3 Na at 2.83–2.92 Å
S ×4 at 0.6284 0.3020 0.7734; neighbours 1 P at 2.09 Å, 2 Cr at 2.44 Å
S ×4 at 0.6571 0.1700 0.4527; neighbours 1 P at 2.03 Å, 1 Cr at 2.37 Å, 1 Na at 2.91 Å
S ×4 at 0.9597 0.1444 0.8395; neighbours 1 P at 2.10 Å, 2 Cr at 2.45 Å, 2 Na at 3.27–3.34 Å
S ×4 at 0.2910 0.3085 0.9110; neighbours 1 P at 1.98 Å, 2 Na at 2.83–2.87 Å
S ×4 at 0.6143 0.0539 0.6803; neighbours 1 P at 2.04 Å, 1 Cr at 2.43 Å, 2 Na at 3.00–3.02 Å
S ×4 at 0.0221 0.6128 0.0653; neighbours 1 P at 2.03 Å, 1 Cr at 2.40 Å, 1 Na at 2.92 Å
S ×4 at 0.3606 0.6633 0.4065; neighbours 1 P at 2.05 Å, 1 Cr at 2.40 Å, 1 Na at 2.84 Å
S ×4 at 0.9158 0.3745 0.5278; neighbours 1 P at 2.04 Å, 1 Cr at 2.42 Å, 1 Na at 3.16 Å
S ×4 at 0.9103 0.3587 0.1419; neighbours 1 P at 2.03 Å, 1 Cr at 2.37 Å
Volume 459.5 Å³ per formula unit, formation energy -15.89 eV per formula unit

---

Li4Co3FeO8
Space group P1 (No. 1), 16 atoms in the conventional cell
Cell: a = 4.982 Å, b = 5.483 Å, c = 6.298 Å, α = 89.75 °, β = 89.92 °, γ = 89.82 °
Li ×1 at 0.9957 0.0828 0.6251; neighbours 4 O at 1.96–1.98 Å
Li ×1 at 0.4938 0.4178 0.1240; neighbours 4 O at 1.96–2.00 Å
Li ×1 at 0.9950 0.5815 0.8745; neighbours 4 O at 1.96 Å
Li ×1 at 0.4946 0.9178 0.3757; neighbours 4 O at 1.94–1.99 Å
Fe ×1 at 0.4987 0.9181 0.8744; neighbours 4 O at 1.86 Å
Co ×1 at 0.9983 0.0842 0.1299; neighbours 4 O at 1.84–1.87 Å
Co ×1 at 0.4953 0.4160 0.6257; neighbours 4 O at 1.84–1.86 Å
Co ×1 at 0.9970 0.5825 0.3730; neighbours 4 O at 1.84–1.86 Å
O ×1 at 0.3726 0.0766 0.1163; neighbours 1 Fe at 1.86 Å, 1 Co at 1.87 Å, 2 Li at 1.94–1.97 Å
O ×1 at 0.3935 0.0932 0.6321; neighbours 1 Co at 1.84 Å, 1 Fe at 1.87 Å, 2 Li at 1.95–1.98 Å
O ×1 at 0.8941 0.4058 0.1356; neighbours 2 Co at 1.84–1.86 Å, 2 Li at 1.97–2.00 Å
O ×1 at 0.8689 0.4238 0.6136; neighbours 2 Co at 1.86 Å, 2 Li at 1.96 Å
O ×1 at 0.3705 0.5762 0.3846; neighbours 2 Co at 1.86 Å, 2 Li at 1.96–1.97 Å
O ×1 at 0.3908 0.5931 0.8617; neighbours 1 Co at 1.85 Å, 1 Fe at 1.87 Å, 2 Li at 1.97 Å
O ×1 at 0.8938 0.9058 0.3656; neighbours 2 Co at 1.84 Å, 2 Li at 1.97–1.99 Å
O ×1 at 0.8738 0.9249 0.8884; neighbours 1 Co at 1.87 Å, 1 Fe at 1.87 Å, 2 Li at 1.96 Å
Volume 172.0 Å³ per formula unit, formation energy -26.58 eV per formula unit

---

LiCuF3
Space group P6_122 (No. 178), 30 atoms in the conventional cell
Cell: a = 4.936 Å, c = 13.946 Å
Li ×6 at 0.0326 0.9674 0.4167; neighbours 6 F at 1.91–2.03 Å
Cu ×6 at 0.3086 0.6914 0.9167; neighbours 6 F at 1.91–2.27 Å
F ×6 at 0.2864 0.0000 0.0000; neighbours 2 Cu at 1.96 Å, 2 Li at 2.03 Å
~~~
Compression, logging, tuning
Data volume mostly trends upwards, using more memory and more disk space, whilst the CPU characteristics are often more constant over time, as long as appropriate indexes are in place. As you scale vertically to get more memory, you also get more CPU capacity, and ultimately you will hit an inflection point where there is more than enough CPU spare to enable compression, and start reducing the memory and storage requirements. This is a common case, with research from Fujitsu showing a potential 50% cost saving over 3 years with PostgreSQL on AWS. There are ways to enable various forms of compression across the supported engines, and we’ll look into the details of a few next, for data and for log files.
For Postgres, there is TOAST, which currently uses the LZ family of compression. The Extended storage mode is the most effective at reducing disk and memory usage, as it tries compressing first, and then falls back to out-of-line storage if the row is still too big. This is the default for most TOAST-able data types, and you can check that it is set correctly, by
connecting to your instance, using a command like pgcli -U postgres -W -h -p 5432
, and then running the \d+ psql
command to describe a table.
To set a column to Extended mode, run a query like alter table table_name alter column column_name set storage EXTENDED;
For further disk space gains, you can also be more aggressive with your log file retention and rotation periods. The default period is 3 days (4320 minutes), and can be adjusted by setting rds.log_retention_period
in your Parameter Group.
It is also worth checking the settings on these, as they can add a fair bit of disk overhead, and evaluating which are needed during standard operation.
If you are using Postgres engine 11, please consider turning on the ‘off by default’ wal_compression flag. This uses some CPU, but can reduce the Write Ahead Log volume without increasing the risk of unrecoverable data corruption.
Postgres also has a housekeeping process called Vacuuming that reclaims dead space left by deleted tuples. Auto vacuuming is enabled to take place in the background, using the Plain mode which can run whilst normal reads and writes are ongoing, but doesn’t return reclaimed space to the Operating System, and rather keeps it for the table to re-use in the future. If you are using Postgres in an OLAP style, and you frequently run large Delete or Update SQL commands on tables, consider running the VACUUM FULL variant, if you can use a maintenance window to run the command. This requires disk space to swap on, but if the end result is a much more compact disk usage, consider scheduling this periodically, and then using the \copy psql command or the newer, faster Transportable Databases feature to migrate over to a smaller provisioned Database instance. For general best practices around maintaining a Postgres RDS / Aurora deployment, please see the guide here.
MySQL / MariaDB
In a similar vein to the approach we took with Postgres, we’ll be looking at compressing data, truncating storage, and right sizing, with the aim of using the spare CPU cycles from reduced traffic to allow us to optimize memory, IOPS and storage.
Again, there are instance and cluster parameters that are configurable. The primary one to look at is innodb_compression_level, which is defaulted to 6 in the range 0 – 9. A higher value allows you to fit more data onto your storage, at the expense of the CPU overhead during compression. You may like to consider tuning some of the other innodb_compression_*
parameters after a review. The next parameter to check is innodb_file_per_table, which, when enabled (the default) means that each table is written to the file system separately, and allows us to reclaim space more easily.
To determine how fragmented a table is in MySQL, run a query like the following, and check the results for the data_free column, which will show the free space held by the table.
With the parameter innodb_file_per_table
set to 1, you can run a null
to de-fragment this table (or an OPTIMIZE TABLE tbl_name;
query, which RDS treats as a null ALTER TABLE style query in the background). Either will compact the b-tree structure that MySQL Uses for the InnoDB table type, and which can be up to 50% un-utilized.
There are some built-in commands you can run to help with spotting more right sizing opportunities. The output from show engine innodb status
has a metric for ‘Free buffers‘. If this is still high under full production load, there is an opportunity to downsize, and the opposite is true with ’pages evicted without access’ being greater than zero, which means data is being added to the buffer pool as a performance optimization, but evicted before use because of memory constraints.
The binary log file is used for read replica data replication, and has a Disaster Recovery (DR) function. Its size is surfaced via the BinLogDiskUsage CloudWatch metric. It is by default set to a 3 day retention period, and you can update it by calling the rds_set_configuration stored procedure, like call mysql.rds_set_configuration('binlog retention hours', 24);
. To get a dump of the current configuration run the following: call mysql.rds_show_configuration;
The general log and the slow query log are both disabled by default, but this is a good time to check that they haven’t been left enabled after an investigation. For a deeper look into managing log files, and how to disable them and reclaim space, please see the documentation here for RDS, and here for Aurora. There is a blog post looking at all aspects of RDS MySQL optimization here, showing how to set the optimum log file size, among other settings, based on load. Because of architectural differences between Aurora MySQL and MySQL, innodb_log_file_size
is not applicable to the Aurora variant.
Finally, you can create an alarm based on the FreeStorageSpace
CloudWatch metric.
For general best practices around managing and maintaining a MySQL RDS / Aurora deployment, please see the best practices guide here.
Amazon DynamoDB
With Amazon DynamoDB, there are two primary metrics to pay attention to in CloudWatch for cost optimisation purposes, ConsumedReadCapacityUnits
and ConsumedWriteCapacityUnits
, and two dynamic usage models, Auto-scaling and the newly released On-demand mode. Auto-scaling allows you to set a minimum and maximum IOPS as part of the Provisioned model, whereas On-demand is fully elastic. To help you decide which model suits you best for your data, first validate your usage profile using the metrics above. If you have a stable throughput, use the Provisioned Model, potentially without Auto-scaling if you are confident in the stability of usage. In the other case, choose Provisioned with Auto-scaling.
Next, consider the importance of your data and observe how it is consumed. Understand what the impact is if the data is throttled and what the mitigation procedures in place are. If the data is not critical to your application (e.g. a current user count, local weather, or news ticker), you may want to limit the potential cost, even under heavy load. You can achieve this by clamping the IOPS to a maximum via Auto-scaling, and wrapping the calling code in a circuit breaker. If the data is central to the experience, choose On-demand, and scale in according your load. To enable Auto-scaling on existing tables, please see the documentation here, and for On-demand mode, please start here. You can change mode every 24 hours.
This is also a prudent time to look into the nature of the data stored, and query models and indexes. We see customers using DynamoDB for time series data (e.g. like IoT sensor data, website click stream data) and often in a Provisioned IOPS model. If this is your situation, consider using this strategy for keeping only fresh data in a table with high IOPS, and rotate the rest out periodically. If you want to move old data to a data lake for further insights, look at moving it automatically from Amazon DynamoDB to Amazon S3 when an item level TTL fires, using this guide. This will reduce storage costs as well. Document databases often suffer from ‘Index creep’ over time, as more varied questions are asked of the data, and with global secondary indexes on a provisioned mode table you must specify read and write capacity units for the expected workload on that index. There is a great post showing you the patterns that can help you improve performance whilst reducing cost, optimizing your Filter Expressions for your Global Secondary Indexes, using Range-based queries effectively and harnessing sort order, to reduce the scope of scanned data, and bring you faster, cheaper results.
For a further look at best practices around Amazon DynamoDB, please start here.
In this post, we looked at different best practices to reduce your database usage and costs. Just like in our compute best practices blog post, it all starts with right-sizing your databases instances and cleaning idle resources. In addition, we recommended reevaluating your data structure of choice for new and existing projects. We also recommend considering using serverless document databases when possible for their high scalability and low-cost. We also looked at improving the flexibility of your database workloads by automatically scaling horizontally and vertically your databases. Finally, we discussed about the benefits of data compression and engine specific optimizations.
In the next part of the “How to Scale Down your AWS Architecture” series, we will cover caching, and networking. Until then, feel free to share your best practices to keeping to AWS cost low in comments.